Exercise.
Repeat everything below word for word.

Given.
Relaxed crystal structure (computed, ±0.03 eV/atom)

### KSrCeBiO6
Space group Pnn2 (No. 34), 40 atoms in the conventional cell
Cell: a = 8.483 Å, b = 8.494 Å, c = 8.367 Å
K ×2 at 0.5000 0.5000 0.5000; neighbours 12 O at 2.81–3.26 Å
K ×2 at 0.0000 0.0000 0.4999; neighbours 12 O at 2.84–3.26 Å
Sr ×2 at 0.5000 0.0000 0.0016; neighbours 12 O at 2.54–3.19 Å
Sr ×2 at 0.0000 0.5000 1.0000; neighbours 8 O at 2.70 Å
Ce ×4 at 0.7499 0.2499 0.7500; neighbours 6 O at 2.21 Å
Bi ×4 at 0.2499 0.7500 0.2500; neighbours 6 O at 2.08 Å
O ×4 at 0.7107 0.2124 0.0079; neighbours 1 Bi at 2.08 Å, 1 Ce at 2.21 Å, 1 Sr at 2.54 Å, 2 K at 3.03–3.05 Å
O ×4 at 0.7107 0.7876 0.9921; neighbours 1 Bi at 2.08 Å, 1 Ce at 2.21 Å, 1 Sr at 2.54 Å, 2 K at 3.03–3.05 Å
O ×4 at 0.7602 0.5072 0.7871; neighbours 1 Bi at 2.09 Å, 1 Ce at 2.21 Å, 2 Sr at 2.70–3.14 Å, 2 K at 2.84–3.26 Å
O ×4 at 0.7601 0.4928 0.2125; neighbours 1 Bi at 2.09 Å, 1 Ce at 2.21 Å, 2 Sr at 2.70–3.16 Å, 2 K at 2.84–3.26 Å
O ×4 at 0.0071 0.2574 0.7885; neighbours 1 Bi at 2.09 Å, 1 Ce at 2.21 Å, 2 Sr at 2.72–3.16 Å, 2 K at 2.81–3.26 Å
O ×4 at 0.9929 0.2571 0.2111; neighbours 1 Bi at 2.09 Å, 1 Ce at 2.21 Å, 2 Sr at 2.72–3.19 Å, 2 K at 2.81–3.26 Å
Volume 150.7 Å³ per formula unit, formation energy -2.439 eV/atom

-----

Crystal structures of Ta2MnRe (calculated, ±3 kJ/mol)

A) Immm, 61.6 Å³ per formula unit, energy above the lowest 99.6 kJ/mol; a = 3.172 Å, b = 4.529 Å, c = 8.571 Å
   Ta (0.500, 0.500, 0.752): 4 Mn at 2.65–3.13 Å, 4 Re at 2.68–3.11 Å, 6 Ta at 2.77–3.17 Å
   Mn (0.500, 0.000, 0.500): 8 Ta at 2.65–3.13 Å, 4 Re at 2.76 Å, 2 Mn at 3.17 Å
   Re (0.500, 0.000, 0.000): 8 Ta at 2.68–3.11 Å, 4 Mn at 2.76 Å, 2 Re at 3.17 Å

B) Fm-3m, 61.0 Å³ per formula unit, energy above the lowest 0.0 kJ/mol; a = 6.250 Å
   Ta (0.750, 0.250, 0.250): 4 Re at 2.71 Å, 4 Mn at 2.71 Å, 6 Ta at 3.13 Å
   Mn (0.500, 0.000, 0.500): 8 Ta at 2.71 Å, 6 Re at 3.13 Å
   Re (0.500, 0.000, 0.000): 8 Ta at 2.71 Å, 6 Mn at 3.13 Å

Crystal structures of Ta2N (±0.5 kcal/mol)

A) P-3m1, 39.9 Å³ per formula unit, energy above the lowest 7.6 kcal/mol
   Ta: 3 N at 2.17 Å
   N: 6 Ta at 2.17 Å

B) P-31m, 39.6 Å³ per formula unit, energy above the lowest 0.0 kcal/mol
   Ta: 3 N at 2.14–2.16 Å
   N: 6 Ta at 2.16 Å
   N: 6 Ta at 2.14 Å

Crystal structures of Ta2RuOs (±3 kJ/mol)

a) I4/mmm, 62.9 Å³ per formula unit, energy above the lowest 0.0 kJ/mol; a = 4.301 Å, c = 6.804 Å
   Ta (0.500, 0.000, 0.250): 4 Os at 2.74 Å, 4 Ru at 2.74 Å, 6 Ta at 3.04–3.40 Å
   Os (0.000, 0.000, 0.000): 8 Ta at 2.74 Å, 6 Ru at 3.04–3.40 Å
   Ru (0.500, 0.500, 0.000): 8 Ta at 2.74 Å, 6 Os at 3.04–3.40 Å
b) Fm-3m, 62.8 Å³ per formula unit, energy above the lowest 10.3 kJ/mol; a = 6.311 Å
   Ta (0.750, 0.750, 0.750): 4 Ru at 2.73 Å, 4 Os at 2.73 Å, 6 Ta at 3.16 Å
   Os (0.000, 0.000, 0.000): 8 Ta at 2.73 Å, 6 Ru at 3.16 Å
   Ru (0.000, 0.500, 0.000): 8 Ta at 2.73 Å, 6 Os at 3.16 Å

Crystal structures of Ta2TcRe (±0.6 kcal/mol)

A) Imm2, 64.0 Å³ per formula unit, energy above the lowest 15.2 kcal/mol; a = 3.168 Å, b = 4.447 Å, c = 9.078 Å
   Ta (0.000, 0.000, 0.254): 4 Re at 2.73 Å, 4 Tc at 2.74–3.20 Å, 6 Ta at 2.82–3.17 Å
   Ta (0.500, 0.000, 0.997): 4 Tc at 2.73 Å, 4 Re at 2.74–3.20 Å, 6 Ta at 2.82–3.17 Å
   Re (0.500, 0.500, 0.250): 8 Ta at 2.73–3.20 Å, 4 Tc at 2.77–3.18 Å, 2 Re at 3.17 Å
   Tc (0.000, 0.500, 1.000): 8 Ta at 2.73–3.20 Å, 4 Re at 2.77–3.18 Å, 2 Tc at 3.17 Å

B) Fm-3m, 63.7 Å³ per formula unit, energy above the lowest 0.0 kcal/mol; a = 6.340 Å

Solution.
Relaxed crystal structure (computed, ±0.03 eV/atom)

### KSrCeBiO6
Space group Pnn2 (No. 34), 40 atoms in the conventional cell
Cell: a = 8.483 Å, b = 8.494 Å, c = 8.367 Å
K ×2 at 0.5000 0.5000 0.5000; neighbours 12 O at 2.81–3.26 Å
K ×2 at 0.0000 0.0000 0.4999; neighbours 12 O at 2.84–3.26 Å
Sr ×2 at 0.5000 0.0000 0.0016; neighbours 12 O at 2.54–3.19 Å
Sr ×2 at 0.0000 0.5000 1.0000; neighbours 8 O at 2.70 Å
Ce ×4 at 0.7499 0.2499 0.7500; neighbours 6 O at 2.21 Å
Bi ×4 at 0.2499 0.7500 0.2500; neighbours 6 O at 2.08 Å
O ×4 at 0.7107 0.2124 0.0079; neighbours 1 Bi at 2.08 Å, 1 Ce at 2.21 Å, 1 Sr at 2.54 Å, 2 K at 3.03–3.05 Å
O ×4 at 0.7107 0.7876 0.9921; neighbours 1 Bi at 2.08 Å, 1 Ce at 2.21 Å, 1 Sr at 2.54 Å, 2 K at 3.03–3.05 Å
O ×4 at 0.7602 0.5072 0.7871; neighbours 1 Bi at 2.09 Å, 1 Ce at 2.21 Å, 2 Sr at 2.70–3.14 Å, 2 K at 2.84–3.26 Å
O ×4 at 0.7601 0.4928 0.2125; neighbours 1 Bi at 2.09 Å, 1 Ce at 2.21 Å, 2 Sr at 2.70–3.16 Å, 2 K at 2.84–3.26 Å
O ×4 at 0.0071 0.2574 0.7885; neighbours 1 Bi at 2.09 Å, 1 Ce at 2.21 Å, 2 Sr at 2.72–3.16 Å, 2 K at 2.81–3.26 Å
O ×4 at 0.9929 0.2571 0.2111; neighbours 1 Bi at 2.09 Å, 1 Ce at 2.21 Å, 2 Sr at 2.72–3.19 Å, 2 K at 2.81–3.26 Å
Volume 150.7 Å³ per formula unit, formation energy -2.439 eV/atom

-----

Crystal structures of Ta2MnRe (calculated, ±3 kJ/mol)

A) Immm, 61.6 Å³ per formula unit, energy above the lowest 99.6 kJ/mol; a = 3.172 Å, b = 4.529 Å, c = 8.571 Å
   Ta (0.500, 0.500, 0.752): 4 Mn at 2.65–3.13 Å, 4 Re at 2.68–3.11 Å, 6 Ta at 2.77–3.17 Å
   Mn (0.500, 0.000, 0.500): 8 Ta at 2.65–3.13 Å, 4 Re at 2.76 Å, 2 Mn at 3.17 Å
   Re (0.500, 0.000, 0.000): 8 Ta at 2.68–3.11 Å, 4 Mn at 2.76 Å, 2 Re at 3.17 Å

B) Fm-3m, 61.0 Å³ per formula unit, energy above the lowest 0.0 kJ/mol; a = 6.250 Å
   Ta (0.750, 0.250, 0.250): 4 Re at 2.71 Å, 4 Mn at 2.71 Å, 6 Ta at 3.13 Å
   Mn (0.500, 0.000, 0.500): 8 Ta at 2.71 Å, 6 Re at 3.13 Å
   Re (0.500, 0.000, 0.000): 8 Ta at 2.71 Å, 6 Mn at 3.13 Å

Crystal structures of Ta2N (±0.5 kcal/mol)

A) P-3m1, 39.9 Å³ per formula unit, energy above the lowest 7.6 kcal/mol
   Ta: 3 N at 2.17 Å
   N: 6 Ta at 2.17 Å

B) P-31m, 39.6 Å³ per formula unit, energy above the lowest 0.0 kcal/mol
   Ta: 3 N at 2.14–2.16 Å
   N: 6 Ta at 2.16 Å
   N: 6 Ta at 2.14 Å

Crystal structures of Ta2RuOs (±3 kJ/mol)

a) I4/mmm, 62.9 Å³ per formula unit, energy above the lowest 0.0 kJ/mol; a = 4.301 Å, c = 6.804 Å
   Ta (0.500, 0.000, 0.250): 4 Os at 2.74 Å, 4 Ru at 2.74 Å, 6 Ta at 3.04–3.40 Å
   Os (0.000, 0.000, 0.000): 8 Ta at 2.74 Å, 6 Ru at 3.04–3.40 Å
   Ru (0.500, 0.500, 0.000): 8 Ta at 2.74 Å, 6 Os at 3.04–3.40 Å
b) Fm-3m, 62.8 Å³ per formula unit, energy above the lowest 10.3 kJ/mol; a = 6.311 Å
   Ta (0.750, 0.750, 0.750): 4 Ru at 2.73 Å, 4 Os at 2.73 Å, 6 Ta at 3.16 Å
   Os (0.000, 0.000, 0.000): 8 Ta at 2.73 Å, 6 Ru at 3.16 Å
   Ru (0.000, 0.500, 0.000): 8 Ta at 2.73 Å, 6 Os at 3.16 Å

Crystal structures of Ta2TcRe (±0.6 kcal/mol)

A) Imm2, 64.0 Å³ per formula unit, energy above the lowest 15.2 kcal/mol; a = 3.168 Å, b = 4.447 Å, c = 9.078 Å
   Ta (0.000, 0.000, 0.254): 4 Re at 2.73 Å, 4 Tc at 2.74–3.20 Å, 6 Ta at 2.82–3.17 Å
   Ta (0.500, 0.000, 0.997): 4 Tc at 2.73 Å, 4 Re at 2.74–3.20 Å, 6 Ta at 2.82–3.17 Å
   Re (0.500, 0.500, 0.250): 8 Ta at 2.73–3.20 Å, 4 Tc at 2.77–3.18 Å, 2 Re at 3.17 Å
   Tc (0.000, 0.500, 1.000): 8 Ta at 2.73–3.20 Å, 4 Re at 2.77–3.18 Å, 2 Tc at 3.17 Å

B) Fm-3m, 63.7 Å³ per formula unit, energy above the lowest 0.0 kcal/mol; a = 6.340 Å